Write out the line further down that has "0.5767 0.5000".

~~~
Relaxed crystal structures (calculated, ±0.05 eV/atom)

Pr2CuSb3
Space group Cm (No. 8), 12 atoms in the conventional cell
Cell: a = 17.127 Å, b = 4.362 Å, c = 4.373 Å, β = 91.99 °
Pr ×2 at 0.8401 0.0000 0.7149
Pr ×2 at 0.5767 0.5000 0.2054
Cu ×2 at 0.7094 0.0000 0.2245
Sb ×2 at 0.6294 0.0000 0.7108
Sb ×2 at 0.7882 0.5000 0.1924
Sb ×2 at 0.9563 0.5000 0.4519
Volume 163.3 Å³ per formula unit, formation energy -0.916 eV/atom

PrCuSb2
Space group P4/nmm (No. 129), 8 atoms in the conventional cell, origin choice 2
Cell: a = 4.300 Å, c = 10.099 Å
Pr ×2 at 0.2500 0.2500 0.7492
Cu ×2 at 0.2500 0.7500 0.0000
Sb ×2 at 0.2500 0.2500 0.1535
Sb ×2 at 0.2500 0.7500 0.5000
Volume 93.4 Å³ per formula unit, formation energy -0.870 eV/atom
Same arrangement of atoms: PrPdSb2, NdCuSb2, DyCuSb2, CeCuSb2

CuPrSe2
Space group P2_1/c (No. 14), 16 atoms in the conventional cell
Cell: a = 6.690 Å, b = 7.439 Å, c = 7.097 Å, β = 97.34 °
Pr ×4 at 0.6933 0.4518 0.8009
Cu ×4 at 0.0705 0.1620 0.0499
Se ×4 at 0.4175 0.2747 0.4997
Se ×4 at 0.9003 0.3910 0.2202
Volume 87.6 Å³ per formula unit, formation energy -1.519 eV/atom

CuPr3SnSe7
Space group P6_3 (No. 173), 24 atoms in the conventional cell
Cell: a = 10.528 Å, c = 6.177 Å
Pr ×6 at 0.8654 0.2208 0.4680
Cu ×2 at 0.0000 0.0000 0.0022
Sn ×2 at 0.3333 0.6667 0.3875
Se ×6 at 0.5718 0.0841 0.7174
Se ×2 at 0.6667 0.3333 0.2872
Se ×6 at 0.0995 0.8410 0.4880
Volume 296.5 Å³ per formula unit, formation energy -1.576 eV/atom
Same arrangement of atoms: CuGd3SiS7, CuEr3SiS7, CuPr3SnS7, CuNd3GeS7

SrCuPrSe3
Space group Pnma (No. 62), 24 atoms in the conventional cell
Cell: a = 10.892 Å, b = 4.134 Å, c = 13.407 Å
Sr ×4 at 0.7174 0.2500 0.0003
Pr ×4 at 0.9828 0.2500 0.7628
Cu ×4 at 0.7346 0.7500 0.7774
Se ×4 at 0.5981 0.2500 0.4001
Se ×4 at 0.5504 0.7500 0.8847
Se ×4 at 0.7388 0.2500 0.6705
Volume 150.9 Å³ per formula unit, formation energy -1.817 eV/atom

PrCu2Si2
Space group I4/mmm (No. 139), 10 atoms in the conventional cell
Cell: a = 4.064 Å, c = 9.899 Å
Pr ×2 at 0.5000 0.5000 0.5000
Cu ×4 at 0.5000 0.0000 0.7500
Si ×4 at 0.0000 0.0000 0.6205
Volume 81.8 Å³ per formula unit, formation energy -0.629 eV/atom
Same arrangement of atoms: DyNi2P2, NdCo2As2, CeRu2Si2, NdCo2P2

Pr2Cu3Sn3
Space group Pm (No. 6), 8 atoms in the conventional cell
Cell: a = 4.268 Å, b = 4.271 Å, c = 9.795 Å, β = 102.12 °
Pr ×1 at 0.6000 0.5000 0.2390
Pr ×1 at 0.2864 0.5000 0.6437
Cu ×1 at 0.4394 0.0000 0.9340
Cu ×1 at 0.8634 0.0000 0.7692
Cu ×1 at 0.1580 0.0000 0.3761
Sn ×1 at 0.8872 0.5000 0.9158
Sn ×1 at 0.0449 0.0000 0.1161
Sn ×1 at 0.7206 0.0000 0.5062
Volume 174.5 Å³ per formula unit, formation energy -0.491 eV/atom

PrCu2Sn2
Space group P4/nmm (No. 129), 10 atoms in the conventional cell, origin choice 2
Cell: a = 4.392 Å, c = 10.589 Å
Pr ×2 at 0.2500 0.2500 0.2402
Cu ×2 at 0.2500 0.7500 0.0000
Cu ×2 at 0.2500 0.2500 0.6370
Sn ×2 at 0.2500 0.7500 0.5000
Sn ×2 at 0.2500 0.2500 0.8727
Volume 102.1 Å³ per formula unit, formation energy -0.553 eV/atom
Same arrangement of atoms: YCu2Sn2, GdCu2Sn2, ErNi2Sb2

* * *

Relaxed crystal structures (±0.05 eV per atom)

### PrCu9Sn4
Space group I4/mcm (No. 140), 56 atoms in the conventional cell
Cell: a = 8.975 Å, c = 11.728 Å
Pr ×4 at 0.5000 0.5000 0.7500; neighbours 16 Cu at 3.46–3.78 Å, 8 Sn at 3.55 Å
Cu ×16 at 0.6987 0.1987 0.6464; neighbours 6 Cu at 2.39–3.05 Å, 4 Sn at 2.82–2.94 Å, 2 Pr at 3.46 Å
Cu ×4 at 0.0000 0.5000 0.0000; neighbours 8 Cu at 2.46–3.05 Å, 4 Sn at 2.54 Å
~~~

Pr ×2 at 0.5767 0.5000 0.2054